Believe it or not, most people recognize the amount of thought that goes into choosing a gift and this is especially true when it comes to friends or family members. At the same time, the extent of this thought is just as obvious and thinking up a unique gift is always more appreciated than something you might find at the mall.
But why am I hating on the local mall so much?
Well, I love the mall but the truth is, personal gifts should be personalised and that someone special in your life deserves more than something you might find on the shelf of a nearby store.
How Personalised Gifts Show Intention and Genuine Purpose
The truth is, purpose and intention are everything in terms of gifts.
You see, purpose is known to create meaning and even influence behavior which is arguably the greatest achievement for any gift. Meanwhile, intention is something you do which demonstrates that you had a sense of purpose in mind and needless to say, personalised gifts are the epitome of intention.
Now, that’s not to say you should get bogged down in these deep thought and musings but rather to explain how a little mindfulness can go a long way to choosing a meaningful gift.
For example, if the person loves to cook and has a favourite phrase related to their passion, you might look into a personalised chopping board with this engraved expression on top. Maybe they have a favourite colour, or special interest in which case there is always a way to personalise a gift for the occasion.
Anyway, you get the point, choosing a personalised gift shows that you listen to the receiver and that you truly care about what they find important or interesting in life.
The Importance of Choosing Gifts Over Products
As you know, it’s pretty common to want something new, something different or something more but at the same time, most of us seem to end up with the very same ‘thing’.
More specifically, the online world is full of wonderful products but a special occasion calls for a gift and not simply a product you might find on the shelf. Sure, you can define a gift as something you willingly give to someone without payment but let’s be honest, this is a highly personal exchange which means much more than any amount of words.
=====
Polymorphs of Ca3Ru2N4 (calculated, ±7 meV/atom)

a) Pnna, 128.0 Å³ per formula unit, relative energy 0 meV/atom; a = 5.982 Å, b = 10.086 Å, c = 8.487 Å
   Ca (0.622, 0.153, 0.920): 5 N at 2.33–2.74 Å
   Ca (0.750, 0.500, 0.904): 6 N at 2.46–2.69 Å
   Ru (0.750, 0.500, 0.246): 4 N at 1.99–2.03 Å, 2 Ru at 2.55 Å
   Ru (0.691, 0.250, 0.250): 4 N at 1.98–2.10 Å, 2 Ru at 2.55 Å
   N (0.923, 0.357, 0.142): 2 Ru at 1.98 Å, 4 Ca at 2.43–2.69 Å
   N (0.470, 0.402, 0.316): 2 Ru at 2.03–2.10 Å, 4 Ca at 2.33–2.74 Å
b) C2/c, 122.8 Å³ per formula unit, relative energy 38 meV/atom; a = 10.937 Å, b = 8.535 Å, c = 5.262 Å, β = 90.1 °
   Ca (0.614, 0.361, 0.039): 6 N at 2.42–2.74 Å
   Ca (0.500, 0.101, 0.750): 6 N at 2.38–2.59 Å
   Ru (0.287, 0.884, 0.583): 4 N at 1.96–2.19 Å, 1 Ru at 2.58 Å
   N (0.612, 0.328, 0.521): 2 Ru at 2.00–2.19 Å, 5 Ca at 2.51–2.74 Å
   N (0.346, 0.918, 0.932): 2 Ru at 1.96 Å, 4 Ca at 2.38–2.64 Å

---

Polymorphs of Ca3SbN (±3 kJ/mol)

A) Cm, 217.9 Å³ per formula unit, relative energy 421.6 kJ/mol
   Ca: 1 N at 2.17 Å, 2 Sb at 3.04–3.21 Å
   Ca: 1 N at 2.17 Å, 2 Sb at 3.04–3.20 Å
   Sb: 6 Ca at 3.04–3.21 Å
   N: 3 Ca at 2.17 Å
B) Pm-3m, 113.0 Å³ per formula unit, relative energy 0.0 kJ/mol
   Ca: 2 N at 2.42 Å, 4 Sb at 3.42 Å
   Sb: 12 Ca at 3.42 Å
   N: 6 Ca at 2.42 Å

---

Polymorphs of Ca3SbP

1) Pm-3m, 153.8 Å³ per formula unit, relative energy 0.0 kJ/mol; a = 5.358 Å
   Ca (0.500, 0.000, 0.000): 2 P at 2.68 Å, 4 Sb at 3.79 Å, 8 Ca at 3.79 Å
   Sb (0.500, 0.500, 0.500): 12 Ca at 3.79 Å
   P (0.000, 0.000, 0.000): 6 Ca at 2.68 Å

2) Cm, 172.9 Å³ per formula unit, relative energy 22.2 kJ/mol; a = 14.181 Å, b = 4.459 Å, c = 5.619 Å, β = 103.2 °
   Ca (0.576, 0.000, 0.957): 2 P at 2.86 Å, 2 Sb at 3.05–3.06 Å, 7 Ca at 3.70–4.37 Å
   Ca (0.809, 0.500, 0.744): 2 P at 2.95 Å, 2 Sb at 3.13 Å, 6 Ca at 3.70–4.37 Å
   Ca (0.505, 0.500, 0.413): 2 P at 2.92 Å, 2 Sb at 3.12 Å, 7 Ca at 3.71–4.30 Å
   Sb (0.663, 0.000, 0.506): 6 Ca at 3.05–3.13 Å
   P (0.447, 0.500, 0.880): 6 Ca at 2.86–2.95 Å

* * *

Relaxed crystal structures (calculated, ±5 kJ/mol per atom)

MgGa4W2O12
Space group P2 (No. 3), 19 atoms in the conventional cell
Cell: a = 4.647 Å, b = 8.996 Å, c = 4.670 Å, β = 90.79 °
Mg ×1 at 0.5000 0.8163 0.0000; neighbours 6 O at 1.86–2.19 Å
Ga ×1 at 0.0000 0.6620 0.0000; neighbours 6 O at 1.93–2.04 Å
Ga ×1 at 0.0000 0.3434 0.0000; neighbours 6 O at 1.98–2.04 Å
Ga ×1 at 0.5000 0.8384 0.5000; neighbours 6 O at 1.97–2.01 Å
Ga ×1 at 0.5000 0.1720 0.5000; neighbours 6 O at 1.97–2.10 Å
W ×1 at 0.0000 0.0156 0.0000; neighbours 6 O at 1.90–2.05 Å
W ×1 at 0.5000 0.4980 0.5000; neighbours 6 O at 1.93–2.07 Å
O ×2 at 0.1705 0.8383 0.2182; neighbours 1 Mg at 1.86 Å, 2 Ga at 2.01–2.04 Å, 1 W at 2.05 Å
O ×2 at 0.1823 0.1726 0.2076; neighbours 1 W at 1.90 Å, 2 Ga at 2.00 Å
O ×2 at 0.1910 0.5071 0.2146; neighbours 2 Ga at 1.93–1.98 Å, 1 W at 1.95 Å
O ×2 at 0.3241 0.9953 0.7328; neighbours 2 Ga at 1.97–2.10 Å, 1 W at 1.98 Å, 1 Mg at 2.19 Å
O ×2 at 0.3291 0.6763 0.7227; neighbours 2 Ga at 1.97–2.02 Å, 1 Mg at 1.97 Å, 1 W at 2.07 Å
O ×2 at 0.3140 0.3376 0.7007; neighbours 1 W at 1.93 Å, 2 Ga at 1.97–2.04 Å
Volume 195.2 Å³ per formula unit, formation energy -3880 kJ/mol

Ba2SmCrO6
Space group P4_2/mnm (No. 136), 20 atoms in the conventional cell
Cell: a = 5.837 Å, c = 8.328 Å
Ba ×4 at 0.0000 0.5000 0.2500; neighbours 12 O at 2.92–2.94 Å
Sm ×2 at 0.5000 0.5000 0.5000; neighbours 6 O at 2.22–2.31 Å
Cr ×2 at 0.5000 0.5000 0.0000; neighbours 6 O at 1.81–1.92 Å
=====
With this in mind, most gifts tend to have a rather generic characteristic which is really no different than the next product or whatever it is you might be buying. On the other hand, personalised gifts are the ideal way to bring something genuinely unique, different and new into the life of someone special.
If you’re like me, you appreciate the little things in life and truly believe in that old adage ‘it’s the thought that counts’. At the same time, the extent of this thought is equally important and personalised gifts are often the only way to truly express how much this special person means to you.